To do:
Count the lines further down that hold "P222"?

Input:
<<<
## Relaxed crystal structures (calculated, ±1.2 kcal/mol per atom)

### MgSmGa
Space group P-62m (No. 189), 9 atoms in the conventional cell
Cell: a = 7.359 Å, c = 4.445 Å
Sm ×3 at 0.0000 0.5772 0.0000; neighbours 5 Ga at 3.11 Å, 6 Mg at 3.31–3.50 Å, 6 Sm at 3.81–4.44 Å
Mg ×3 at 0.0000 0.2441 0.5000; neighbours 4 Ga at 2.84–2.86 Å, 2 Mg at 3.11 Å, 6 Sm at 3.31–3.50 Å
Ga ×2 at 0.3333 0.6667 0.5000; neighbours 3 Mg at 2.84 Å, 6 Sm at 3.13 Å
Ga ×1 at 0.0000 0.0000 0.0000; neighbours 6 Mg at 2.86 Å, 3 Sm at 3.11 Å
Volume 69.5 Å³ per formula unit, formation energy −38 kcal/mol

---

### BaSrSmBiO6
Space group P222 (No. 16), 40 atoms in the conventional cell
Cell: a = 8.507 Å, b = 8.563 Å, c = 8.565 Å
Ba ×1 at 0.5000 0.5000 0.0000; neighbours 12 O at 2.89–3.12 Å
Ba ×1 at 0.0000 0.0000 0.5000; neighbours 12 O at 2.89–3.19 Å
Ba ×1 at 0.5000 0.0000 0.5000; neighbours 12 O at 2.71–3.31 Å
Ba ×1 at 0.0000 0.0000 0.0000; neighbours 12 O at 2.74–3.52 Å
Sr ×1 at 0.0000 0.5000 0.5000; neighbours 12 O at 2.54–3.33 Å
Sr ×1 at 0.5000 0.0000 0.0000; neighbours 8 O at 2.52–3.17 Å
Sr ×1 at 0.0000 0.5000 0.0000; neighbours 8 O at 2.59–3.07 Å
Sr ×1 at 0.5000 0.5000 0.5000; neighbours 8 O at 2.61–2.88 Å
Sm ×4 at 0.2507 0.2520 0.7503; neighbours 6 O at 2.25–2.29 Å
Bi ×4 at 0.7488 0.7466 0.2500; neighbours 6 O at 2.07–2.09 Å
O ×4 at 0.2978 0.5097 0.7296; neighbours 1 Bi at 2.07 Å, 1 Sm at 2.25 Å, 2 Sr at 2.61–3.21 Å, 1 Ba at 2.89 Å
O ×4 at 0.5116 0.2119 0.7961; neighbours 1 Bi at 2.09 Å, 1 Sm at 2.28 Å, 1 Sr at 2.52 Å, 2 Ba at 3.02–3.12 Å
O ×4 at 0.2075 0.2796 0.0115; neighbours 1 Bi at 2.09 Å, 1 Sm at 2.28 Å, 1 Sr at 2.59 Å, 2 Ba at 2.98–3.12 Å
O ×4 at 0.2142 0.9879 0.7620; neighbours 1 Bi at 2.09 Å, 1 Sm at 2.29 Å, 3 Ba at 2.74–3.31 Å, 1 Sr at 3.17 Å
O ×4 at 0.9883 0.2907 0.7097; neighbours 1 Bi at 2.09 Å, 1 Sm at 2.28 Å, 2 Sr at 2.54–3.07 Å, 2 Ba at 3.07–3.52 Å
O ×4 at 0.2888 0.2369 0.4896; neighbours 1 Bi at 2.08 Å, 1 Sm at 2.26 Å, 2 Ba at 2.71–3.19 Å, 2 Sr at 2.88–3.33 Å
Volume 156.0 Å³ per formula unit, formation energy −613 kcal/mol

* * *

Crystal structures (computed, ±0.05 eV/atom)

ScNbSiS2O12
Space group Cc (No. 9), 204 atoms in the conventional cell
Cell: a = 15.156 Å, b = 8.769 Å, c = 22.310 Å, β = 90.03 °
Sc ×4 at 0.4969 0.4952 0.3627; neighbours 6 O at 1.90–2.20 Å
Sc ×4 at 0.3334 0.9990 0.6915; neighbours 6 O at 1.95–2.16 Å
Sc ×4 at 0.6687 0.9902 0.0257; neighbours 6 O at 1.93–2.15 Å
Nb ×4 at 0.9900 0.9970 0.6434; neighbours 6 O at 1.81–2.17 Å
Nb ×4 at 0.3350 0.9825 0.9745; neighbours 6 O at 1.80–2.15 Å
Nb ×4 at 0.6641 0.0094 0.3079; neighbours 6 O at 1.85–2.08 Å
Si ×4 at 0.8567 0.8598 0.2528; neighbours 4 O at 1.56–1.70 Å
Si ×4 at 0.3309 0.2891 0.5860; neighbours 4 O at 1.56–1.70 Å
Si ×4 at 0.5247 0.8555 0.9162; neighbours 4 O at 1.56–1.70 Å
S ×4 at 0.5089 0.7843 0.2498; neighbours 4 O at 1.43–1.50 Å
S ×4 at 0.6378 0.3599 0.2529; neighbours 4 O at 1.44–1.51 Å
S ×4 at 0.4719 0.8511 0.5816; neighbours 4 O at 1.44–1.50 Å
S ×4 at 0.1886 0.8739 0.5838; neighbours 4 O at 1.45–1.49 Å
S ×4 at 0.6711 0.2787 0.9173; neighbours 4 O at 1.44–1.50 Å
S ×4 at 0.8051 0.8404 0.9171; neighbours 4 O at 1.44–1.49 Å
O ×4 at 0.5084 0.6959 0.3038; neighbours 1 S at 1.43 Å, 1 Sc at 2.20 Å
O ×4 at 0.1053 0.9082 0.3106; neighbours 1 S at 1.44 Å, 1 Sc at 2.15 Å
O ×4 at 0.4164 0.4104 0.3064; neighbours 1 Si at 1.56 Å, 1 Sc at 1.90 Å
O ×4 at 0.5263 0.3135 0.6965; neighbours 1 S at 1.49 Å, 1 Nb at 2.07 Å
O ×4 at 0.8989 0.0504 0.6915; neighbours 1 Si at 1.70 Å, 1 Nb at 1.81 Å
>>>

Result:
1